Maya Jasanoff - Liberty's Exiles
My wife and I are fans of a band called Eddie From Ohio. EfO perform a song called Fifth of July, the chorus of which is this:
It's the fifth of July- feelin independentPlease step aside- the celebration's overWe're on our own for the first of our liveson the fifth of July- now what?This book has nothing to do with the fifth of July, but it does address the whole "now what?" that the Loyalists felt after it was evident that England had lost the war, and that, as a result, they had backed the wrong party.
After the defeat of Cornwallis at Yorktown, Loyalists poured into the cities that the British held - New York, Charleston, and Savannah - and began figuring out what they were going to do with their lives. The British government promised them transportation to somewhere else, and some sort of compensation for their lost property. In the decade after the end of the US War for Independence, the Loyalists scattered to England, to Nova Scotia and Upper Canada (later Ontario), to Jamaica and the Bermudas, to India, and to Sierra Leone in Africa. Most got a little bit of money from the British government, often nowhere near what they had lost in terms of property during the war - some, due to good connections, got much more than others.
Jasanoff tracks a number of Loyalists through their various travels, and highlights the good and bad aspects of life in the various locales where Loyalists landed. Further, and more importantly, she argues that this diaspora of Loyalists served, on the one hand, to aid the spread of the British Empire, but, on the other hand, to also spread basic ideas of liberty and the relationship between citizens and government. Loyalists were British citizens, and they were devoted to the idea of being British. At the same time, they were also Americans, and many of them had been deeply affected by the rhetoric of the American Revolution. Indeed, some of them had been members of the Revolutionary camp; only leaving the movement when they felt it had become too radical, or too violent, or too divergent from its original intent. At any rate, Jasanoff argues (convincingly, I might add) that the British Empire which expanded throughout the globe after the American Revolution was far different from the Empire which had existed prior to 1775. She concludes that it was a combination of efforts by the United States and by Great Britain which caused the spread of democracy as an idea (and an ideal) in the 19th and 20th centuries.
The book was fascinating. I enjoyed it considerably, both as a reader and as an historian. I recommend it to anyone who is interested in a deeper appreciation of the period immediately following the American Revolution, as it gives a much deeper and more nuanced picture of Britain, and the young republic, in those tentative early days. Good stuff!
Terry Windling, ed. - Teeth
This is a collection of YA short stories dealing with vampires. If you have a young adult in your life, and they like stories about vampires, you should give them a copy of this book, assuming they haven't found it themselves, because it is an excellent collection. They will undoubtedly enjoy at least one of the stories inside; this might, hopefully, lead them to explore the works of the author whose story they liked, and that would be good on many levels.
I really liked a lot of things about this book. First, Windling is a stellar editor - she clearly makes her authors bring their A game to everything she works on. Additionally, she writes fantastic introductions to her compilations - this book has a lovely discussion of vampires as cultural phenomena around the world, and some musing on why we get stuck with Dracula and Edward Cullen instead of Chinese hopping vampires. So, right from the start, an excellent work.
I love the inclusion of poetry – Windling does that a lot, which is nice. Poetry is not easy to get published in any sort of large market, so including a piece or two in a compilation like this (or the new Bordertown collection, for instance) provides an outlet for a genre that gets ignored. Additionally, because the poems are written by people like Neil Gaiman (in this collection), Windling allows her authors an outlet that they don't normally get to pursue, which is also nice.
All of the stories were really well written. Several of the stories were really creepy and good, a number were funny, which is odd in a vampire collection.
Following the introduction, I wasn't surprised to see several non-“traditional” vampires – a great Chinese vampire, a vampire from the Jewish tradition, a couple of good re imaginings of the central idea of vampires - but I was impressed.
I want to draw particular attention to a few of the stories:
"Gap Year", by Christopher Barzak – a re-imagining of the idea of vampires being everywhere. Barzak's vampires are not all blood drinkers, which allows for some interesting permutations.
"Vampire Weather" by Garth Niz – exploring a world in which vampires used to be common - what tactics would remain even after they were no longer needed? How would society treat people who refused to give up the fear of vampires?
"Late Bloomer", by Suzy McKee Charnas- a quirky story which ponders what vampirism does to creativity.
"Sit the Dead", by Jeffrey Ford – a lovely look at the problem of vampires in the family. If vampirism ran in your family, what steps would you take? This one had a bleak downer of an ending.
"In the Future When All’s Well" – Catherynne Valente – a darkly funny look at vampirism as a problem among the youth, and the counselling offered via schools.
Cassandra Clare and Holly Black team up on "The Perfect Dinner Party", which is creepy and good.
The only one I didn’t really like was "Baby" by Kathe Koja, and that was due to the writing, not the plot – she uses a particular narrative style that I didn’t like, especially the use of dashes to denote dialogue. What’s wrong with quotation marks?
As always, Windling brings together some excellent established talents as well as a number of delightful fresh voices. This is an excellent collection.
Eric Flint - 1636:The Saxon Uprising
This series may be a little hard to get into at this point. Flint knows this, I think - his afterword details the ways in which the series has expanded since his original novel (1632), and offers a reading guide. It's tough to know what to say about this book, actually. If you've been reading and enjoying the series, you'll want to pick this up - but you knew that already. If you haven't been reading the series, this is not the place to start.
So, what else? The series, as I believe I mentioned when I talked about 1635: The Eastern Front talks about the huge changes to Europe in the early 1630s caused by the appearance of a late 20th century West Virginia mining town in the middle of Germany. This book describes a civil war in the United States of Europe - an attempt at a coup in an effort to restore absolute monarchy to the German states comes up against the republican ideals which have been spreading out of Grantville, the West Virginia town. The conflict turns into a mostly political one, with only a little bit of military stuff. As usual, the military stuff is well handled - officers are presented as rounded individuals, soldiers are neither purely good or fantastically evil; as mil fic goes, this is pretty good. There's the usual attention to detail as well, Flint is known for it. So, that's all good.
The book has Flint's usual mix of dry wit and broad, almost slapstick sense of humour. Notably, there are a pair of running jokes throughout - as information about the civil war spreads across Europe, the reactions of various people as catalogued. There's a series of interludes involving some fishermen; at the beginning they all voted for one of the two candidates, by the end they all assert that they voted for the other guy. In Spain, the news arrives late, because no one there has a radio. It's not subtle humour, but it's funny if you like that sort of thing.
I found myself, as I was reading this, wondering what was going on in the rest of the world. Flint has focused very closely on Europe, and that makes sense. At the same time, by the 1630s there were colonies in North and South America - what's going on there? What's been going on in Africa - people have wandered in that direction. Have people made it to China? To what results? It looks like there's a planned book set in North America; I'm looking forward to that.
In final assessment, if you're already reading the series, you'll want to pick this up. If you aren't already reading the series, and what I've described sounds like the sort of thing you like to read, start with 1632

# Request
Write out the material below again, unchanged.

# Material
~~~
Computed forces (±0.009 eV/Å), one bond to hydrogen stretched or pressed. Atoms in the order of the SMILES, hydrogens last

molecule,bond,relaxed length (Å),length (Å),"force on H, away from its neighbour (eV/Å)",energy above the relaxed shape (eV)
O=C([SiH3])CC1CC1,C7–H17,1.079,1.295,-4.165,0.551
O/C=C\P,P4–H9,1.410,1.241,5.503,0.403

* * *

# Conformers (computed, gas phase, atoms numbered as in the SMILES, hydrogens last, from a machine-learned potential, ±0.1 kcal/mol)

## O=C(N[C@@H]1CC[C@@H](/N=N/[C@@H]2Cc3cnoc3C2)NC1)c1ncsn1

{"conformer": "1", "shape": "O1-C2-N3-C4 1°; C2-N3-C4-C5 -159°; C6-C7-N8-N9 -100°; N8-N9-C10-C11 -114°; O1-C2-C20-N21 -180°; N3 on C4 equatorial; N8 on C7 equatorial", "energy_above_the_lowest_kcal_per_mol": 0.00}
{"conformer": "2", "shape": "O1-C2-N3-C4 -2°; C2-N3-C4-C5 -81°; C6-C7-N8-N9 102°; N8-N9-C10-C11 136°; O1-C2-C20-N21 178°; N3 on C4 equatorial; N8 on C7 equatorial", "energy_above_the_lowest_kcal_per_mol": 1.13}
{"conformer": "3", "shape": "O1-C2-N3-C4 -3°; C2-N3-C4-C5 -79°; C6-C7-N8-N9 -79°; N8-N9-C10-C11 -112°; O1-C2-C20-N21 -1°; N3 on C4 equatorial; N8 on C7 equatorial", "energy_above_the_lowest_kcal_per_mol": 1.38}
{"conformer": "4", "shape": "O1-C2-N3-C4 1°; C2-N3-C4-C5 62°; C6-C7-N8-N9 -83°; N8-N9-C10-C11 -108°; O1-C2-C20-N21 -178°; N3 on C4 equatorial; N8 on C7 equatorial", "energy_above_the_lowest_kcal_per_mol": 1.61}
{"conformer": "5", "shape": "O1-C2-N3-C4 2°; C2-N3-C4-C5 -157°; C6-C7-N8-N9 106°; N8-N9-C10-C11 48°; O1-C2-C20-N21 3°; N3 on C4 equatorial; N8 on C7 equatorial", "energy_above_the_lowest_kcal_per_mol": 2.90}

## CC(=O)OCC(=O)/C=C/C1CCC1

{"conformer": "1", "shape": "C1-C2-O4-C5 -172°; C2-O4-C5-C6 74°; O4-C5-C6-O7 2°; C5-C6-C8-C9 1°; C8-C9-C10-C11 -128°", "energy_above_the_lowest_kcal_per_mol": 0.00}
{"conformer": "2", "shape": "C1-C2-O4-C5 -171°; C2-O4-C5-C6 74°; O4-C5-C6-O7 1°; C5-C6-C8-C9 178°; C8-C9-C10-C11 -130°", "energy_above_the_lowest_kcal_per_mol": 0.01}
{"conformer": "3", "shape": "C1-C2-O4-C5 170°; C2-O4-C5-C6 -74°; O4-C5-C6-O7 -1°; C5-C6-C8-C9 178°; C8-C9-C10-C11 -130°", "energy_above_the_lowest_kcal_per_mol": 0.03}
{"conformer": "4", "shape": "C1-C2-O4-C5 -171°; C2-O4-C5-C6 75°; O4-C5-C6-O7 1°; C5-C6-C8-C9 2°; C8-C9-C10-C11 -131°", "energy_above_the_lowest_kcal_per_mol": 0.85}

* * *

**Electron affinities of radicals (computed, isolated molecules, 298.15 K, from a machine-learned potential, ±0.5 kcal/mol)**

radical: anion | electron affinity (kcal/mol)
- NCc1ccc([O])[nH]1: NCc1ccc([O-])[nH]1 | 33.1
- NCC1=CC=C(O)[N]1: NCc1ccc(O)[n-]1 | 44.0
- COC(=O)[CH]C(C)(C)[N+](=O)[O-]: COC(=O)[CH-]C(C)(C)[N+](=O)[O-] | 52.1
- [NH]C(=O)c1cscc1C(N)=O: [NH-]C(=O)c1cscc1C(N)=O | 88.2
~~~

# Reply
Computed forces (±0.009 eV/Å), one bond to hydrogen stretched or pressed. Atoms in the order of the SMILES, hydrogens last

molecule,bond,relaxed length (Å),length (Å),"force on H, away from its neighbour (eV/Å)",energy above the relaxed shape (eV)
O=C([SiH3])CC1CC1,C7–H17,1.079,1.295,-4.165,0.551
O/C=C\P,P4–H9,1.410,1.241,5.503,0.403

* * *

# Conformers (computed, gas phase, atoms numbered as in the SMILES, hydrogens last, from a machine-learned potential, ±0.1 kcal/mol)

## O=C(N[C@@H]1CC[C@@H](/N=N/[C@@H]2Cc3cnoc3C2)NC1)c1ncsn1

{"conformer": "1", "shape": "O1-C2-N3-C4 1°; C2-N3-C4-C5 -159°; C6-C7-N8-N9 -100°; N8-N9-C10-C11 -114°; O1-C2-C20-N21 -180°; N3 on C4 equatorial; N8 on C7 equatorial", "energy_above_the_lowest_kcal_per_mol": 0.00}
{"conformer": "2", "shape": "O1-C2-N3-C4 -2°; C2-N3-C4-C5 -81°; C6-C7-N8-N9 102°; N8-N9-C10-C11 136°; O1-C2-C20-N21 178°; N3 on C4 equatorial; N8 on C7 equatorial", "energy_above_the_lowest_kcal_per_mol": 1.13}
{"conformer": "3", "shape": "O1-C2-N3-C4 -3°; C2-N3-C4-C5 -79°; C6-C7-N8-N9 -79°; N8-N9-C10-C11 -112°; O1-C2-C20-N21 -1°; N3 on C4 equatorial; N8 on C7 equatorial", "energy_above_the_lowest_kcal_per_mol": 1.38}
{"conformer": "4", "shape": "O1-C2-N3-C4 1°; C2-N3-C4-C5 62°; C6-C7-N8-N9 -83°; N8-N9-C10-C11 -108°; O1-C2-C20-N21 -178°; N3 on C4 equatorial; N8 on C7 equatorial", "energy_above_the_lowest_kcal_per_mol": 1.61}
{"conformer": "5", "shape": "O1-C2-N3-C4 2°; C2-N3-C4-C5 -157°; C6-C7-N8-N9 106°; N8-N9-C10-C11 48°; O1-C2-C20-N21 3°; N3 on C4 equatorial; N8 on C7 equatorial", "energy_above_the_lowest_kcal_per_mol": 2.90}

## CC(=O)OCC(=O)/C=C/C1CCC1

{"conformer": "1", "shape": "C1-C2-O4-C5 -172°; C2-O4-C5-C6 74°; O4-C5-C6-O7 2°; C5-C6-C8-C9 1°; C8-C9-C10-C11 -128°", "energy_above_the_lowest_kcal_per_mol": 0.00}
{"conformer": "2", "shape": "C1-C2-O4-C5 -171°; C2-O4-C5-C6 74°; O4-C5-C6-O7 1°; C5-C6-C8-C9 178°; C8-C9-C10-C11 -130°", "energy_above_the_lowest_kcal_per_mol": 0.01}
{"conformer": "3", "shape": "C1-C2-O4-C5 170°; C2-O4-C5-C6 -74°; O4-C5-C6-O7 -1°; C5-C6-C8-C9 178°; C8-C9-C10-C11 -130°", "energy_above_the_lowest_kcal_per_mol": 0.03}
{"conformer": "4", "shape": "C1-C2-O4-C5 -171°; C2-O4-C5-C6 75°; O4-C5-C6-O7 1°; C5-C6-C8-C9 2°; C8-C9-C10-C11 -131°", "energy_above_the_lowest_kcal_per_mol": 0.85}

* * *

**Electron affinities of radicals (computed, isolated molecules, 298.15 K, from a machine-learned potential, ±0.5 kcal/mol)**

radical: anion | electron affinity (kcal/mol)
- NCc1ccc([O])[nH]1: NCc1ccc([O-])[nH]1 | 33.1
- NCC1=CC=C(O)[N]1: NCc1ccc(O)[n-]1 | 44.0
- COC(=O)[CH]C(C)(C)[N+](=O)[O-]: COC(=O)[CH-]C(C)(C)[N+](=O)[O-] | 52.1
- [NH]C(=O)c1cscc1C(N)=O: [NH-]C(=O)c1cscc1C(N)=O | 88.2